View Full Version : For Bill and any other Bowlers with Knee/Hand/ feet/ shoulder joint pain!!

06-19-2012, 08:21 AM
For what its worth Bill, if you have a Sam’s, or better yet Costco in your area get a bottle of liquid Wellesse, Joint Movement Glucosammine, Extra strength! It has 2000 mg glucosamine, 1200 mg chondroitin, and 500 mg MSM!!!!!!!! I have not missed a dose in over 6 years, found out about it while I was living in Modesto Ca!
The stuff is AMAZING!! You will notice a huge difference in mobility, flexibility and lubrication of joints. Mine (((do not make any noise at all now, even my hands!! I used to be able to crack my fingers 5 different ways, but now, not a sound!)))
The large bottle I get is 33.8 fl oz… and is 33 daily servings, Costco runs it on sale every few months, and I buy 3 or 4 bottles at 13.00 a month. Regular price is 18.99 bottle! Bill It is unbelievable stuff! If I were to recommend ONE thing for bowlers with Osteoarthritis, or Ra to take it would be (THIS Brand, and formula) I was told I would be in a wheel chair over 6 years ago! I feel better now in large part to this product! What have you got to lose other then maybe unnecessary surgery!! Any bowlers out there having pain or inflammation of joints, TRY THIS LIQUID Formula!!
This stuff protects and rebuilds cartilage tissue to keep your joints flexible and your body active! Chondroitin naturally occurs in the connective tissue to cushion and lubricate cartilage for ease of joint moment, the MSM is an organic form of sulfur vital in nourishing and maintaining healthy connective tissue in the joints for flexibility and elasticity!!
Any of you bowlers out there with joint problems, I would highly ,,,HIGHLY recommend this product! Not all products are equal!! This, in liquid form I can say from long term use WORKS!!
Guess what,,, I am not in a wheel chair, I have not needed surgery, and I feel better every year!!
=====
**Computed bond dissociation enthalpies (isolated molecules, 298.15 K, ±2 kJ/mol)**

CSCSCCc1ccccc1

{"bond": "C-S", "radicals_formed": "[CH3] (methyl radical) + [S]CSCCc1ccccc1", "bond_dissociation_enthalpy_kj_per_mol": 311.1}
{"bond": "C-S", "radicals_formed": "C[S] + [CH2]SCCc1ccccc1", "bond_dissociation_enthalpy_kj_per_mol": 283.3}
{"bond": "C-S", "radicals_formed": "[CH2]SC + [S]CCc1ccccc1", "bond_dissociation_enthalpy_kj_per_mol": 286.5}
{"bond": "C-S", "radicals_formed": "CSC[S] + [CH2]Cc1ccccc1", "bond_dissociation_enthalpy_kj_per_mol": 318.8}
{"bond": "C-C", "radicals_formed": "[CH2]SCSC + [CH2]c1ccccc1 (benzyl radical)", "bond_dissociation_enthalpy_kj_per_mol": 302.0}
{"bond": "C-C", "radicals_formed": "[CH2]CSCSC + [c]1ccccc1 (phenyl radical)", "bond_dissociation_enthalpy_kj_per_mol": 430.7}
{"bond": "C-H", "radicals_formed": "[CH2]SCSCCc1ccccc1 + [H] (hydrogen atom)", "bond_dissociation_enthalpy_kj_per_mol": 394.5}
{"bond": "C-H", "radicals_formed": "CS[CH]SCCc1ccccc1 + [H] (hydrogen atom)", "bond_dissociation_enthalpy_kj_per_mol": 378.8}
{"bond": "C-H", "radicals_formed": "CSCS[CH]Cc1ccccc1 + [H] (hydrogen atom)", "bond_dissociation_enthalpy_kj_per_mol": 394.4}
{"bond": "C-H", "radicals_formed": "CSCSC[CH]c1ccccc1 + [H] (hydrogen atom)", "bond_dissociation_enthalpy_kj_per_mol": 363.8}
{"bond": "C-H", "radicals_formed": "CSCSCCc1[c]cccc1 + [H] (hydrogen atom)", "bond_dissociation_enthalpy_kj_per_mol": 472.7}
{"bond": "C-H", "radicals_formed": "CSCSCCc1c[c]ccc1 + [H] (hydrogen atom)", "bond_dissociation_enthalpy_kj_per_mol": 470.9}
{"bond": "C-H", "radicals_formed": "CSCSCCc1cc[c]cc1 + [H] (hydrogen atom)", "bond_dissociation_enthalpy_kj_per_mol": 472.5}

CSCSCF

{"bond": "C-S", "radicals_formed": "[CH3] (methyl radical) + FCSC[S]", "bond_dissociation_enthalpy_kj_per_mol": 314.2}
{"bond": "C-S", "radicals_formed": "C[S] + [CH2]SCF", "bond_dissociation_enthalpy_kj_per_mol": 285.4}
{"bond": "C-S", "radicals_formed": "[CH2]SC + FC[S]", "bond_dissociation_enthalpy_kj_per_mol": 282.5}
{"bond": "C-S", "radicals_formed": "CSC[S] + [CH2]F", "bond_dissociation_enthalpy_kj_per_mol": 317.7}
{"bond": "C-F", "radicals_formed": "[CH2]SCSC + [F] (fluorine atom)", "bond_dissociation_enthalpy_kj_per_mol": 441.3}
{"bond": "C-H", "radicals_formed": "[CH2]SCSCF + [H] (hydrogen atom)", "bond_dissociation_enthalpy_kj_per_mol": 396.6}
{"bond": "C-H", "radicals_formed": "CS[CH]SCF + [H] (hydrogen atom)", "bond_dissociation_enthalpy_kj_per_mol": 380.6}
{"bond": "C-H", "radicals_formed": "CSCS[CH]F + [H] (hydrogen atom)", "bond_dissociation_enthalpy_kj_per_mol": 409.5}

CSCSCN(C)C

{"bond": "C-S", "radicals_formed": "[CH3] (methyl radical) + CN(C)CSC[S]", "bond_dissociation_enthalpy_kj_per_mol": 310.0}
{"bond": "C-S", "radicals_formed": "C[S] + [CH2]SCN(C)C", "bond_dissociation_enthalpy_kj_per_mol": 279.9}
{"bond": "C-S", "radicals_formed": "[CH2]SC + CN(C)C[S]", "bond_dissociation_enthalpy_kj_per_mol": 279.6}
{"bond": "C-S", "radicals_formed": "CSC[S] + [CH2]N(C)C", "bond_dissociation_enthalpy_kj_per_mol": 283.9}
{"bond": "C-N", "radicals_formed": "[CH2]SCSC + C[N]C", "bond_dissociation_enthalpy_kj_per_mol": 311.7}
{"bond": "C-N", "radicals_formed": "C[N]CSCSC + [CH3] (methyl radical)", "bond_dissociation_enthalpy_kj_per_mol": 332.6}
{"bond": "C-H", "radicals_formed": "[CH2]SCSCN(C)C + [H] (hydrogen atom)", "bond_dissociation_enthalpy_kj_per_mol": 395.1}
=====
Also import is Diet,,, we eat soooooo much crap!! Be more selective, and (((stay away from sugar)))!!! I lost 50 lbs just doing that! Do not use artificial sweeteners at all!!! Use Stevia!!! Only safe sweetener out there!! Aspartame and Splenda will actually put weight on, not to mention cause damage to your body!! (several good books out on that subject, backed by science)!
Exercise, and drink plenty of good pure water, along with plenty of dark green vegetables!
I am living proof that what YOU take in to your body, has a direct effect on how your body functions.
I could go ON for hours on do’s and don’ts but I don’t want to take up any more of your time!!
GET THE LIQUID Wellesse LARGE bottle for the best price at Costco’s or Sams… as I said Costco’s has it on sale once in a while, and stock up,,,, THE STUFF WORKS…..
I don’t go to the Ra doctor anymore, I remember he used to always ask me, (“how long does it take you to get out of bed every morning”?) My reply was .0332 seconds! LOL…… Get some Bill!!

06-19-2012, 11:02 AM
Thanks Mike, I will try it. I've also been looking to leave the automotive field. I know standing on concrete all day and hammering my joints for hours on end isn't doing any good either.

The German Shepherd
06-19-2012, 12:20 PM
Ihave been using Osteo Biflex (a similar product) and it has given me the ability to sleep better (due to lack of knee pain) and it has given me more freedom of movement. Glucosamine & Chondroitin does the trick. Now even my right ring finger and middle finger have stopped swelling after bowling. Good stuff and you are more than right, Mike...
